If you are an Android user, then you might be aware of APK files which we download from the internet and sideload (aka install) on Android devices. If the app you are looking for is not available on Play Store (or in your region on Play Store), then sideloading APK files are the way to go.
XAPK files are something similar but are little bit more complex in nature. Unlike the regular APK files, you cannot simply install a APK file on your device. You would need an installer to do that.
What is XAPK file?
XAPK is a file format for packaging Android apps and games and any associated data for the said app/game into a single file.

Remember when you download and open a game, it starts downloading additional files before you can actually play them? Well, there is a reason for that. Instead of creating a one big APK file which contains the game and game data (the graphical assets and such), developers make the game as an APK file and the additional data as an OBB file. So, what happens is that when you download the game, it downloads the APK file and installs it on your device and when you open the game, the OBB file is downloaded to your device.

This is where XAPK files come into place. XAPK is a compression container file (sort of a zip file) that has both the APK and OBB (data) in the same single file.
How to Install XAPK file on Android?
XAPK files can be installed on any Android device but you would need an app to do that. Since XAPK file contain both APK and OBB data, Android on it own would not have any idea on how to handle this. That is why you are going to need an app that understands the XAPK files correctly and decompresses and install it on your device.
I am going to use an app called Split APKs Installer (SAI) for this purpose.
Step 1. Download and install Split APKs Installer (SAI) from Google Play Store.
Unrelated to the text above, a data listing:
____________
# Mixtures of solids and their lowest-energy products at 0 K (computed, from a machine-learned potential)

HgSe + 2 Na ⟶ Hg + Na2Se   -314 ± 15 kJ/mol
RhI3 + CrI3: no products of lower energy found
OsTe2 + Hf ⟶ Os + HfTe2   -237 ± 15 kJ/mol
NiBr2 + Ca ⟶ Ni + CaBr2   -466 ± 8 kJ/mol

HgSe + CeSe2: no products of lower energy found

Zr3N4 + AlN: no products of lower energy found

3 HgSe + 2 Dy = 3 Hg + Dy2Se3   -888 ± 30 kJ/mol
3 FeSe + 2 La = 3 Fe + La2Se3   -941 ± 30 kJ/mol
SrSe + Ho2Se3: no products of lower energy found
P2O5 + Pm2O3: no products of lower energy found
12 PaCl5 + 20 Pm = 7 Pa + 5 PaCl4 + 20 PmCl2   -5156 ± 80 kJ/mol
AlI3 + GaI3: no products of lower energy found
3 TiF4 + 4 Nd = 3 Ti + 4 NdF3   -1780 ± 40 kJ/mol
HoBr3 + GaBr3: no products of lower energy found

HgSe + Be = Hg + BeSe   -150 ± 11 kJ/mol
NdI3 + Tl: no products of lower energy found
2 HgO + Tc = 2 Hg + TcO2   -269 ± 10 kJ/mol
Pm2O3 + Mo: no products of lower energy found
VCl5 + ThCl4: no products of lower energy found
EuCl3 + Pd: no products of lower energy found
ZnSe + As2Se3: no products of lower energy found
CuF2 + Zn = Cu + ZnF2   -232 ± 8 kJ/mol
HfS2 + Tb2S3 = Tb2HfS5   -23 ± 18 kJ/mol
TiS2 + MoS2: no products of lower energy found


## Relaxed crystal structures (computed, machine-learned potential, ±1.5 kcal/mol per atom)

K3PuH6O8
Space group P2_1/c (No. 14), 36 atoms in the conventional cell
Cell: a = 7.451 Å, b = 8.261 Å, c = 7.847 Å, β = 116.92 °
K ×4 at 0.0847 0.1907 0.0460
K ×2 at 0.5000 0.5000 0.5000
Pu ×2 at 0.5000 0.0000 0.5000
H ×4 at 0.0701 0.9750 0.3607
H ×4 at 0.1460 0.5297 0.1754
H ×4 at 0.6724 0.1984 0.8221
O ×4 at 0.0637 0.9980 0.7400
O ×4 at 0.3641 0.1953 0.4307
O ×4 at 0.6988 0.4218 0.9215
O ×4 at 0.3014 0.9131 0.1995
Volume 215.3 Å³ per formula unit, formation energy −714 kcal/mol

---

MoWTe3Se
Space group P3m1 (No. 156), 12 atoms in the conventional cell
Cell: a = 3.447 Å, c = 37.352 Å
Te ×1 at 0.6667 0.3333 0.3328
Te ×1 at 0.0000 0.0000 0.0455
Te ×1 at 0.0000 0.0000 0.4237
Te ×1 at 0.0000 0.0000 0.1434
Te ×1 at 0.0000 0.0000 0.5216
Te ×1 at 0.6667 0.3333 0.2346
Mo ×1 at 0.6667 0.3333 0.0944
Mo ×1 at 0.6667 0.3333 0.4726
W ×1 at 0.0000 0.0000 0.2837
W ×1 at 0.0000 0.0000 0.6522
Se ×1 at 0.6667 0.3333 0.6954
Se ×1 at 0.6667 0.3333 0.6089
Volume 192.1 Å³ per formula unit, formation energy −44 kcal/mol


# Polymorphs of Na6MgBi2O8 (calculated, ±3 kcal/mol)

1) P1, 223.6 Å³ per formula unit, energy above the lowest 1.0 kcal/mol
   Na: 4 to 6 O at 2.20–2.86 Å
   Mg: 5 O at 2.02–2.19 Å
   Bi: 6 O at 2.07–2.82 Å
   O: 0 to 1 Mg at 2.02–2.19 Å, 1 to 2 Bi at 2.07–2.82 Å, 3 to 5 Na at 2.20–2.86 Å
2) P1, 224.9 Å³ per formula unit, energy above the lowest 0.0 kcal/mol
   Na: 5 to 6 O at 2.26–2.91 Å
   Mg: 4 O at 1.95–2.02 Å
   Bi: 6 O at 2.07–2.90 Å
   O: 0 to 1 Mg at 1.95–2.02 Å, 1 to 2 Bi at 2.07–2.90 Å, 3 to 5 Na at 2.26–2.91 Å
____________
The text goes on here.
Step 2. Have the XAPK file you want to install ready on your device.
Step 3. Open the SAI app on your phone. Go to the Settings section in the app and enable an option called ‘Use ZipFile API‘.

Step 4. Go back and tap on the ‘Install APKs‘ button at the bottom. Then, select the XAPK file which you want to install on your device.
Step 5. Wait for a while for the app to process your file. If this is the first time you are using SAI app to install a file, you will be asked to allow the app to install APK files. Follow the onscreen instructions and allow the same.
Step 6. Now, you will get the actual screen where you can install the APK file (which was bundled inside the XAPK file). Once the app installs, SAI will automatically take care of the associated data (which also is bundled inside the XAPK file) automatically. Once completed, you will get a prompt as below.